**Given**
Crystal structures of MnSb2F12 (computed, ±10 kJ/mol)

1) P-1, 205.9 Å³ per formula unit, relative energy 0.0 kJ/mol; a = 5.076 Å, b = 5.503 Å, c = 8.688 Å, α = 74.1 °, β = 89.6 °, γ = 62.9 °
   Mn (0.500, 0.500, 0.500): 6 F at 2.11 Å
   Sb (0.764, 0.012, 0.232): 6 F at 1.84–1.94 Å
   F (0.949, 0.239, 0.210): 1 Sb at 1.85 Å
   F (0.030, 0.762, 0.132): 1 Sb at 1.85 Å
   F (0.484, 0.775, 0.633): 1 Sb at 1.93 Å, 1 Mn at 2.12 Å
   F (0.965, 0.235, 0.569): 1 Sb at 1.94 Å, 1 Mn at 2.11 Å
   F (0.420, 0.229, 0.698): 1 Sb at 1.92 Å, 1 Mn at 2.12 Å
   F (0.524, 0.765, 0.944): 1 Sb at 1.84 Å

2) P-1, 205.5 Å³ per formula unit, relative energy 0.0 kJ/mol; a = 5.069 Å, b = 5.507 Å, c = 8.668 Å, α = 74.2 °, β = 89.7 °, γ = 63.0 °
   Mn (0.500, 0.500, 0.500): 6 F at 2.11 Å
   Sb (0.763, 0.012, 0.232): 6 F at 1.84–1.94 Å
   F (0.949, 0.238, 0.211): 1 Sb at 1.85 Å
   F (0.029, 0.763, 0.132): 1 Sb at 1.84 Å
   F (0.485, 0.776, 0.633): 1 Sb at 1.93 Å, 1 Mn at 2.12 Å
   F (0.965, 0.235, 0.569): 1 Sb at 1.94 Å, 1 Mn at 2.11 Å
   F (0.422, 0.229, 0.699): 1 Sb at 1.92 Å, 1 Mn at 2.12 Å
   F (0.525, 0.765, 0.945): 1 Sb at 1.84 Å

-----

# Crystal structures (computed, machine-learned potential, ±0.03 eV per atom)

Na3LaScP3O12
Space group P1 (No. 1), 80 atoms in the conventional cell
Cell: a = 8.898 Å, b = 9.208 Å, c = 12.735 Å, α = 89.38 °, β = 88.58 °, γ = 89.59 °
Na: neighbours 6 to 9 O at 2.17–3.04 Å
La: neighbours 7 to 9 O at 2.24–2.98 Å
Sc: neighbours 6 O at 1.98–2.21 Å
P: neighbours 4 O at 1.51–1.57 Å
O: neighbours 1 P at 1.51–1.57 Å, 0 to 3 Na at 2.17–3.04 Å, 0 to 2 La at 2.24–2.98 Å, 0 to 1 Sc at 1.98–2.21 Å
Volume 260.8 Å³ per formula unit, formation energy −59.76 eV per formula unit

---

Na3LaScP3O12
Space group P1 (No. 1), 120 atoms in the conventional cell
Cell: a = 9.028 Å, b = 9.138 Å, c = 22.007 Å, α = 89.79 °, β = 89.82 °, γ = 60.41 °
Na: neighbours 5 to 8 O at 2.18–3.02 Å
La: neighbours 7 to 8 O at 2.24–3.06 Å
Sc: neighbours 6 O at 1.97–2.21 Å
P: neighbours 4 O at 1.51–1.58 Å
O: neighbours 1 P at 1.51–1.58 Å, 0 to 3 Na at 2.18–3.02 Å, 0 to 2 La at 2.24–3.06 Å, 0 to 1 Sc at 1.97–2.21 Å
Volume 263.1 Å³ per formula unit, formation energy −59.87 eV per formula unit

---

Na4LaScSiP2O12
Space group P1 (No. 1), 126 atoms in the conventional cell
Cell: a = 9.135 Å, b = 9.173 Å, c = 22.046 Å, α = 89.99 °, β = 89.98 °, γ = 60.22 °
Na: neighbours 5 to 8 O at 2.17–3.03 Å
La: neighbours 7 to 9 O at 2.22–3.36 Å
Sc: neighbours 6 O at 1.97–2.29 Å
Si: neighbours 4 O at 1.61–1.66 Å
P: neighbours 4 O at 1.51–1.56 Å
O: neighbours 0 to 1 P at 1.51–1.56 Å, 0 to 1 Sc at 1.97–2.29 Å, 1 to 4 Na at 2.17–3.03 Å, 0 to 1 Si at 1.61–1.66 Å, 0 to 2 La at 2.22–3.36 Å
Volume 267.2 Å³ per formula unit, formation energy −62.66 eV per formula unit

---

Na7La2Sc2SiP5O24
Space group P1 (No. 1), 123 atoms in the conventional cell
Cell: a = 9.052 Å, b = 9.149 Å, c = 22.200 Å, α = 89.78 °, β = 89.66 °, γ = 60.75 °
Na: neighbours 6 to 8 O at 2.18–3.05 Å
La: neighbours 7 to 9 O at 2.20–3.23 Å
Sc: neighbours 6 O at 1.99–2.29 Å
Si: neighbours 4 O at 1.61–1.65 Å
P: neighbours 4 O at 1.52–1.56 Å
O: neighbours 0 to 1 P at 1.52–1.56 Å, 0 to 1 Sc at 1.99–2.29 Å, 0 to 3 Na at 2.18–3.05 Å, 0 to 2 La at 2.20–3.23 Å, 0 to 1 Si at 1.61–1.65 Å
Volume 534.7 Å³ per formula unit, formation energy −122.34 eV per formula unit

---

Na7La4SiP5O24
Space group P1 (No. 1), 123 atoms in the conventional cell
Cell: a = 9.269 Å, b = 9.355 Å, c = 22.687 Å, α = 89.63 °, β = 89.94 °, γ = 60.31 °

**Exercise**
Starting at the line with "(0.763, 0.012,", write out the rest of the lines above.

**Solution**
   Sb (0.763, 0.012, 0.232): 6 F at 1.84–1.94 Å
   F (0.949, 0.238, 0.211): 1 Sb at 1.85 Å
   F (0.029, 0.763, 0.132): 1 Sb at 1.84 Å
   F (0.485, 0.776, 0.633): 1 Sb at 1.93 Å, 1 Mn at 2.12 Å
   F (0.965, 0.235, 0.569): 1 Sb at 1.94 Å, 1 Mn at 2.11 Å
   F (0.422, 0.229, 0.699): 1 Sb at 1.92 Å, 1 Mn at 2.12 Å
   F (0.525, 0.765, 0.945): 1 Sb at 1.84 Å

-----

# Crystal structures (computed, machine-learned potential, ±0.03 eV per atom)

Na3LaScP3O12
Space group P1 (No. 1), 80 atoms in the conventional cell
Cell: a = 8.898 Å, b = 9.208 Å, c = 12.735 Å, α = 89.38 °, β = 88.58 °, γ = 89.59 °
Na: neighbours 6 to 9 O at 2.17–3.04 Å
La: neighbours 7 to 9 O at 2.24–2.98 Å
Sc: neighbours 6 O at 1.98–2.21 Å
P: neighbours 4 O at 1.51–1.57 Å
O: neighbours 1 P at 1.51–1.57 Å, 0 to 3 Na at 2.17–3.04 Å, 0 to 2 La at 2.24–2.98 Å, 0 to 1 Sc at 1.98–2.21 Å
Volume 260.8 Å³ per formula unit, formation energy −59.76 eV per formula unit

---

Na3LaScP3O12
Space group P1 (No. 1), 120 atoms in the conventional cell
Cell: a = 9.028 Å, b = 9.138 Å, c = 22.007 Å, α = 89.79 °, β = 89.82 °, γ = 60.41 °
Na: neighbours 5 to 8 O at 2.18–3.02 Å
La: neighbours 7 to 8 O at 2.24–3.06 Å
Sc: neighbours 6 O at 1.97–2.21 Å
P: neighbours 4 O at 1.51–1.58 Å
O: neighbours 1 P at 1.51–1.58 Å, 0 to 3 Na at 2.18–3.02 Å, 0 to 2 La at 2.24–3.06 Å, 0 to 1 Sc at 1.97–2.21 Å
Volume 263.1 Å³ per formula unit, formation energy −59.87 eV per formula unit

---

Na4LaScSiP2O12
Space group P1 (No. 1), 126 atoms in the conventional cell
Cell: a = 9.135 Å, b = 9.173 Å, c = 22.046 Å, α = 89.99 °, β = 89.98 °, γ = 60.22 °
Na: neighbours 5 to 8 O at 2.17–3.03 Å
La: neighbours 7 to 9 O at 2.22–3.36 Å
Sc: neighbours 6 O at 1.97–2.29 Å
Si: neighbours 4 O at 1.61–1.66 Å
P: neighbours 4 O at 1.51–1.56 Å
O: neighbours 0 to 1 P at 1.51–1.56 Å, 0 to 1 Sc at 1.97–2.29 Å, 1 to 4 Na at 2.17–3.03 Å, 0 to 1 Si at 1.61–1.66 Å, 0 to 2 La at 2.22–3.36 Å
Volume 267.2 Å³ per formula unit, formation energy −62.66 eV per formula unit

---

Na7La2Sc2SiP5O24
Space group P1 (No. 1), 123 atoms in the conventional cell
Cell: a = 9.052 Å, b = 9.149 Å, c = 22.200 Å, α = 89.78 °, β = 89.66 °, γ = 60.75 °
Na: neighbours 6 to 8 O at 2.18–3.05 Å
La: neighbours 7 to 9 O at 2.20–3.23 Å
Sc: neighbours 6 O at 1.99–2.29 Å
Si: neighbours 4 O at 1.61–1.65 Å
P: neighbours 4 O at 1.52–1.56 Å
O: neighbours 0 to 1 P at 1.52–1.56 Å, 0 to 1 Sc at 1.99–2.29 Å, 0 to 3 Na at 2.18–3.05 Å, 0 to 2 La at 2.20–3.23 Å, 0 to 1 Si at 1.61–1.65 Å
Volume 534.7 Å³ per formula unit, formation energy −122.34 eV per formula unit

---

Na7La4SiP5O24
Space group P1 (No. 1), 123 atoms in the conventional cell
Cell: a = 9.269 Å, b = 9.355 Å, c = 22.687 Å, α = 89.63 °, β = 89.94 °, γ = 60.31 °